When I was placed on vigil to join the Order of the Laurel, I thought carefully about who I would ask to make this important scroll. I am fortunate to know many, many talented and well-recognized scribes. After some deliberation, I decided to start off as I intend to go on in my career as a Laurel, during which time I hope to continue to foster the arts and sciences, and I picked two up-and-coming scribes who show great promise: Lady Godaeth and Lady Aeffe. Not sure who they are? I hope by the end of this article, you have some inkling of the wonderful attributes and talents I see in them.
With my decision made, I asked Gregor to contact them on my behalf to request the commission. I knew this would be their first peerage scroll and thus it would be a challenge, which was precisely my hope for them. I requested only that my scroll be based on a period source and that it be appropriate to my persona. All other decisions were made between Godaeth and Aeffe, with occasional input from Gregor. I kept my input low, and I could have been sorely disappointed in the outcome. I was taking a big chance. But, I had faith in these two artisans. Here is the gorgeous scroll that was read into court during my ceremony to join the Order of the Laurel:
What was the inspiration for this scroll? Lady Godaeth explains that they “always try to select an exemplar specific to the period, culture, etc. of the persona of the person receiving the award. In the case of Meisterinne Genoveva, we settled on a Flemish manuscript in the Getty Museum by an Unknown artist, ca. 1525-1530.” The page dimensions of the extant scroll are 6 ⅝ x 4 ½, which is about the size of a page from a trade paperback. The extant scroll was made with tempera colors, gold paint, and gold leaf on parchment.
Lady Aeffe illuminated the scroll, and you’ll note the striking similarity to the extant scroll with notable and personal differences. Aeffe explained that the “original image of Veronica holding up her veil with its miraculous image of Christ’s face was changed to a miniature of you [Genoveva], in your distinctive dress, holding up a pleated piece of fabric with a Laurel wreath in lieu of Christ’s face.” That was a stroke of brilliance, for pleatwork is my passion. I’ve included a closeup of that part of the scroll so you can admire the artistry. You’ll also note my arms appear at the bottom in place of the Lamb of God. The plethora of pearls and gems are particularly appropriate to my persona. And, though it wasn’t planned, the acorn is a symbol of my Laurel’s (Mistress Crespine’s) sisterly household. The acorn is also the very first award token I ever received in the Barony of Cynnabar.
Lady Godaeth was both the author of the text and the calligrapher. According to Godaeth, her biggest challenge was “engineering the appropriate wording for the space available. ” On the exemplar there are 19 lines of fairly big text on a tiny page! Godeath explains that on my scroll, to cover all the necessary elements and express the true circumstances of the recognition, “it took 236 words and had to fit in a relatively small frame of glorious artwork (when done). The finessing of wording and lettering gauge (line height + letter height + capitals / margin space) remained dynamic to the very end. Plus of course, text breaks had to fall “just so.” I tried to create some period-looking margin intrusions but failed to get a picturesque “bulge.” I made one draft on Bristol paper and then two on Perg. My first “keeper” I didn’t like so I started over after the first line of text.”
The text wording is based on the standard Midrealm Laurel text but amended in several places for a more 16th-century feel. Godaeth says, “The greeting and closing were brief so I could develop in (relative) detail the two dimensions of the recipient’s greatest impact (in my opinion) on the Kingdom Populace, as I have experienced them: in her role as teacher and role-model, and her well-known achievements in dressmaking, etc. There are three words in the first of those two paragraphs — persistence, patience, and optimism — that are to me, the very by-words of any serious and sincere involvement in the SCA, Inc. Many, many times have I personally benefited from meditating on how Meisterinne Genoveva demonstrates those very qualities. The conveyance was borrowed from a scroll from another kingdom … but I found many examples of such wording in 16th century Court Rolls of Tudor England.”
And we are all—Godaeth, Aeffe, Gregor, and I—grateful to Baron Ermenrich for heralding the scroll text at my Laurel Ceremony. Godaeth put it best: “I am indebted to His Excellency Ermenrich von Duisberg, a proper German persona, who set aside his Coronet as Baron of Cynnabar, to herald the scroll text. Whatever words are put in the mouth of Their Majesties, it’s the herald who ultimately ‘performs’ them.”
I am overjoyed to be the recipient of this priceless piece of art. Thank you, Godaeth and Aeffe, for rising to my challenge and making my world look and sound more beautiful than it already is. I look forward to all of your future endeavors!
Congratulation on your Laurel! It is greatly deserved! You do such excellent work!
Your scroll is truly a work of art! You are lucky to have these ladies to create it for you!
You are also an excellent teacher! I have learned so very much from your blog here.
Thank you! Lady Cate

Exercise.
Count the lines below that hold "C9H10O5".

Given.
**Isomers, calculated (isolated molecules, 298.15 K)**

C5H9BO3 (±0.19 kcal/mol)

isomer,enthalpy above the lowest of these (kcal/mol)
OB(O)[C@@H]1C[C@H]1[C@@H]1CO1,0.0
OB(O)[C@@H]1C[C@H]1[C@H]1CO1,0.3
OB(O)[C@@H]1C[C@@H]1[C@H]1CO1,0.9
OB(O)[C@@H]1C[C@@H]1[C@@H]1CO1,1.3

C16H26N2O2SSi (±0.3 kcal/mol)

isomer,enthalpy above the lowest of these (kcal/mol)
C[Si](C)(C)[C@@H]1CC[C@@H]2CNC[C@@]21S(=O)(=O)Nc1ccccc1,0.0
C[Si](C)(C)[C@@H]1CC[C@H]2CNC[C@]21S(=O)(=O)Nc1ccccc1,0.6
C[Si](C)(C)[C@@H]1CC[C@H]2CNC[C@@]21S(=O)(=O)Nc1ccccc1,14.7
C[Si](C)(C)[C@@H]1CC[C@@H]2CNC[C@]21S(=O)(=O)Nc1ccccc1,16.1

C12H9N5O3 (±0.3 kcal/mol)

isomer,enthalpy above the lowest of these (kcal/mol)
O/N=C/[C@@]1(NO)c2oncc2[C@H]1C#Cc1ccnnc1,0.0
O/N=C\[C@@]1(NO)c2oncc2[C@H]1C#Cc1ccnnc1,0.7
O/N=C/[C@@]1(NO)c2oncc2[C@@H]1C#Cc1ccnnc1,0.8
O/N=C\[C@@]1(NO)c2oncc2[C@@H]1C#Cc1ccnnc1,1.4

C9H10O5 (±0.6 kcal/mol)

isomer,enthalpy above the lowest of these (kcal/mol)
O=C(O)CCC(=O)[C@@H](O)c1ccco1,0.0
O=C(O)C[C@@H](O)C(=O)Cc1ccco1,0.1
O=C(O)CC(=O)C[C@@H](O)c1ccco1,3.0
CC#CCC(=O)OC(=O)CC(=O)OC,21.9


## Electron affinities of radicals, computed (gas phase, 298.15 K, from a machine-learned potential, ±1.9 kJ/mol)

radical: anion; electron affinity (kJ/mol)
CC(C[NH])N(C)C: CC(C[NH-])N(C)C; 78
C=CC[C](N)C(C)=O: C=CC[C-](N)C(C)=O; 104
N#CC1CCN([O])C1: N#CC1CCN([O-])C1; 109
N#C[C]1CCN(O)C1: N#C[C-]1CCN(O)C1; 134
N#C[C]1C=CCCC1: N#C[C-]1C=CCCC1; 139
C=CCC([NH])C(C)=O: C=CCC([NH-])C(C)=O; 141
CN(C)[CH]C(=O)CBr: CN(C)[CH-]C(=O)CBr; 149
FC1C[N]1: FC1C[N-]1; 165
C=Cc1ccncc1[NH]: C=Cc1ccncc1[NH-]; 195
[CH2]C(=O)C(N)CC=C: C=CCC(N)C([CH2-])=O; 208
CN(C)CC(=O)[CH]Br: CN(C)CC(=O)[CH-]Br; 214
O=C1[CH]C(F)CCN1F: O=C1[CH-]C(F)CCN1F; 244
CB(C)[CH]S(C)(=O)=O: CB(C)[CH-]S(C)(=O)=O; 298

Solution.
1